Indeed why would you not to be fair. We are nearly at the end of February. Musical projects role along in the usual way. Boldly going forward because we can’t find reverse. I am now officially a pensioner by my own governments definition. I shall now buy a union jack teapot and mutter darkly about the loss of empire and say how lovely that nice young mr Farage (or is it Farago)is and how he is going to stop all that. Or possibly not? Sometimes I get so far out and so fast I pass myself coming back the other way.
Next comes calculated results. The page continues afterwards.
## Isomers, calculated (gas phase, 298.15 K)

### C7H7NO4S (±0.6 kcal/mol)

isomer: relative enthalpy (kcal/mol)
- CS(=O)(=O)c1cccnc1C(=O)O: 0.0
- C=Cc1cccnc1OS(=O)(=O)O: 7.2
- O=[N+]([O-])CC(=S)OCc1ccco1: 89.9
- CS(=O)(=O)c1ncccc1C(=O)O: 1.6

### C7H6BrFN6OS2 (±0.3 kcal/mol)

- O/N=C\[C@@](F)(Br)n1c(S)cnc1Cc1nnsn1: 1.2
- O/N=C/[C@@](F)(Br)n1c(S)cnc1Cc1nnsn1: 0.0

### C7H12O2S (±0.2 kcal/mol)

- CS(=O)(=O)[C@@H]1C[C@H]1C1CC1: 0.0
- CS(=O)(=O)[C@@H]1C[C@@H]1C1CC1: 1.1
Friends. I have left people behind. Usually it has to be said because from my perspective, they have been bigoted and often far right. But not many. A problem with having struggled with the balance of power with my mental eleves for many, many years has made friendships more difficult to sustain. Sometimes people change or we change too much for them to accommodate and our personal venn diagrams are disrupted. Other people sometimes have to leave you behind and there are always words left unsaid, and often far too many or words that you would rather were not said at all.
+++
# Tautomeric equilibria (calculated, gas phase, 298.15 K, from a machine-learned potential, ±0.6 kcal/mol)

| tautomer A | tautomer B | ΔH (A to B) (kcal/mol) | ΔG (A to B) (kcal/mol) |
| --- | --- | --- | --- |
| NC(=O)C1CC(N)CCC1=O | N=C(O)C1CC(N)CC=C1O | 23.0 | 22.8 |
| NC(=O)C1CC(N)CCC1=O | NC(=O)C1=C(O)CCC(N)C1 | -1.0 | -0.9 |
| NC(=O)C1CC(N)CCC1=O | N=C(O)C1=C(O)CCC(N)C1 | 13.8 | 14.3 |
| NC(=O)C1CC(N)CCC1=O | NC(O)=C1CC(N)CC=C1O | 26.9 | 26.6 |
| NC(=O)C1CC(O)CCC1=O | NC(=O)C1=C(O)CCC(O)C1 | -1.0 | -1.4 |
| NC(=O)C1CC(O)CCC1=O | N=C(O)C1CC(O)CC=C1O | 21.0 | 21.5 |
| NC(=O)C1CC(O)CCC1=O | N=C(O)C1=C(O)CCC(O)C1 | 13.7 | 13.7 |
| NC(=O)C1CC(O)CCC1=O | NC(O)=C1CC(O)CCC1=O | 3.7 | 2.6 |
| NC(=O)C1CC(S)CCC1=O | N=C(O)C1CC(S)CCC1=O | 13.0 | 13.9 |
| NC(=O)C1CC(S)CCC1=O | NC(O)=C1CC(S)CC=C1O | 26.9 | 27.4 |
| NC(=O)C1CC(S)CCC1=O | NC(O)=C1CC(S)CCC1=O | 3.0 | 3.8 |
| NC(=O)C1CC(S)CCC1=O | N=C(O)C1CC(S)CC=C1O | 22.1 | 22.5 |
| NC(=O)C1CCC(=O)C(C(=O)O)C1 | NC(O)=C1CCC(O)=C(C(=O)O)C1 | 21.0 | 21.2 |
| NC(=O)C1CCC(=O)C(C(=O)O)C1 | NC(=O)C1CC=C(O)C(=C(O)O)C1 | 25.6 | 24.8 |
| NC(=O)C1CCC(=O)C(C(=O)O)C1 | N=C(O)C1CC=C(O)C(=C(O)O)C1 | 36.8 | 36.8 |
| NC(=O)C1CCC(=O)C(C(=O)O)C1 | N=C(O)C1CCC(O)=C(C(=O)O)C1 | 8.7 | 9.3 |
| NC(=O)C1CCC(=O)C(C(F)(F)F)C1 | N=C(O)C1CCC(O)=C(C(F)(F)F)C1 | 17.9 | 18.2 |
| NC(=O)C1CCC(=O)C(C(F)(F)F)C1 | NC(=O)C1CCC(O)=C(C(F)(F)F)C1 | 6.5 | 5.9 |
| NC(=O)C1CCC(=O)C(C(F)(F)F)C1 | NC(=O)C1CC=C(O)C(C(F)(F)F)C1 | 8.3 | 7.8 |
| NC(=O)C1CCC(=O)C(C(F)(F)F)C1 | N=C(O)C1CCC(=O)C(C(F)(F)F)C1 | 12.3 | 12.4 |
| NC(=O)C1CCC(=O)C(C(N)=O)C1 | NC(=O)C1=C(O)CCC(=C(N)O)C1 | 22.6 | 21.6 |
| NC(=O)C1CCC(=O)C(C(N)=O)C1 | N=C(O)C1CC(C(N)=O)CCC1=O | 14.5 | 13.7 |
| NC(=O)C1CCC(=O)C(C(N)=O)C1 | N=C(O)C1=C(O)CCC(=C(N)O)C1 | 37.8 | 37.4 |
| NC(=O)C1CCC(=O)C(C(N)=O)C1 | NC(O)=C1CCC(=O)C(=C(N)O)C1 | 27.5 | 26.6 |
| NC(=O)C1CCC(=O)C(C2CC2)C1 | NC(O)=C1CCC(=O)C(C2CC2)C1 | 23.3 | 23.2 |
| NC(=O)C1CCC(=O)C(C2CC2)C1 | N=C(O)C1CC=C(O)C(C2CC2)C1 | 20.4 | 21.0 |
| NC(=O)C1CCC(=O)C(C2CC2)C1 | N=C(O)C1CCC(O)=C(C2CC2)C1 | 17.9 | 18.4 |
| NC(=O)C1CCC(=O)C(C2CC2)C1 | NC(O)=C1CC=C(O)C(C2CC2)C1 | 32.5 | 32.8 |
| NC(=O)C1CCC(=O)C(C=O)C1 | N=C(O)C1CCC(=O)C(C=O)C1 | 12.4 | 12.7 |
| NC(=O)C1CCC(=O)C(C=O)C1 | NC(O)=C1CCC(O)=C(C=O)C1 | 19.8 | 20.9 |
| NC(=O)C1CCC(=O)C(C=O)C1 | NC(O)=C1CCC(=O)C(=CO)C1 | 20.4 | 21.5 |
| NC(=O)C1CCC(=O)C(C=O)C1 | NC(=O)C1CCC(O)=C(C=O)C1 | -3.9 | -3.4 |
+++
Here is a slightly further out tune from my library newly minted at the time of writing this. It’s sort of Jazz ish/Rock. No fiddle on this one.
I am getting out and playing a bit more at present with a very diverse bunch of musicians. It’s nice to be up and doing again after a break of around 2 years plus. I really hope this can continue. I do feel very tired though a lot of the time. Maybe the seasons changing will give me a booster.

I have a fairly diverse selection of musical hats that I wear these days. The above being from my folk side. It looks almost composed like a painting, but it’s just a slightly enhanced still from a video clip. It iss sort of anarchy (in the original sense of the word), a song or tune starts and people join in if they can or of they can’t they just tap the table gently. I busked on the Irish “tunes” that I didn’t know, the reals and stuff by playing under the other fiddle line which seemed to work. But you can pick the tunes up once you hear them often enough. So it trains your ear a bit. My folk playing is much more European than Irish though… the youngsters know the names of the tunes in Gaelic so no chance of looking them up on google. They start by saying lets do ” Narly och gargoch” or something that sounds vaguely like that and you think what the fuck is that tune but you recognise it so you do your best.
I am a bit worried about being this tired. The thing is I am fairly relaxed now a lot of the time. I don’t have adrenaline pumping all the time which is good but maybe I have just worn myself out a bit with worrying and worrying about stuff in the last year or so? I think that my be part of it. The flat is comfortable but with the heat up enough to get rid of the aches and pains it really makes me sleepy at the best of times. Its February though of course. I think this is stil a bit of a post viral covid hangover potentially. Of course I could just be mad.
-- calculated results --
'''
**Reaction energies, calculated (gas phase, 298.15 K, ±0.7 kcal/mol)**

reaction: type | ΔH (kcal/mol)
NC(CC=O)CC(=O)O + methanol, CO → COC(O)CC(N)CC(=O)O: addition of methanol to the carbonyl group | -11.0
NC(CC=O)CC(=O)O + methylamine, CN → CN=CCC(N)CC(=O)O + water, O: imine formation with methylamine | -4.2
NC(CC=O)CC(=O)O + methane, C → CCC(N)CC=O + formic acid, O=CO: exchange of groups with methane | 10.9
NC(CC=O)CC(=O)O + methanol, CO → COC(=O)CC(N)CC=O + water, O: esterification with methanol | -4.0
NC(CC=O)CC(=O)O → CC(N)CC=O + carbon dioxide, O=C=O: loss of carbon dioxide | -6.0
NC(CC=O)CC(=O)O + hydrogen peroxide, OO → NC(CC(=O)O)CC(=O)O + water, O: oxidation of the C(=O)-H group with hydrogen peroxide | -88.2
NC(CC=O)CC(=O)O + water, O → NC(CC(=O)O)CC(O)O: hydration of the carbonyl group | -7.2
NC(CC=O)CC(=O)O + chlorine, ClCl → NC(CC(=O)O)C(Cl)C=O + hydrogen chloride, Cl: chlorination of a saturated carbon | -27.6
NC(CC=O)c1ccccc1 + hydrogen peroxide, OO → NC(CC(=O)O)c1ccccc1 + water, O: oxidation of the C(=O)-H group with hydrogen peroxide | -87.6
NC(CC=O)c1ccccc1 + hydrogen, [H][H] → NC(CCO)c1ccccc1: hydrogenation of the C=O bond | -17.5
NC(CC=O)c1ccccc1 + hydroxylamine, NO → NC(CC=NO)c1ccccc1 + water, O: oxime formation | -11.6
NC(CC=O)c1ccccc1 + water, O → NC(CC(O)O)c1ccccc1: hydration of the carbonyl group | -8.8
NC(CC=O)c1ccccc1 + methanol, CO → COC(O)CC(N)c1ccccc1: addition of methanol to the carbonyl group | -13.5
NC(CC=O)c1ccccc1 + chlorine, ClCl → NC(CC=O)c1ccc(Cl)cc1 + hydrogen chloride, Cl: chlorination of the aromatic ring | -29.5
NC(CC=O)c1ccccc1 + hydrogen cyanide, C#N → N#CC(O)CC(N)c1ccccc1: addition of hydrogen cyanide to the carbonyl group | -15.6
NC(CC=O)c1ccccc1 + methane, C → toluene, Cc1ccccc1 + NCCC=O: exchange of groups with methane | 5.5
NC(CCC(=O)O)c1ccc(C(F)(F)F)cc1 + methylamine, CN → CNC(=O)CCC(N)c1ccc(C(F)(F)F)cc1 + water, O: condensation of the acid with methylamine | -6.3
NC(CCC(=O)O)c1ccc(C(F)(F)F)cc1 + methane, C → CCCC(=O)O + NCc1ccc(C(F)(F)F)cc1: exchange of groups with methane | 6.9
NC(CCC(=O)O)c1ccc(C(F)(F)F)cc1 + nitric acid, O[N+](=O)[O-] → NC(CCC(=O)O)c1ccc(C(F)(F)F)cc1[N+](=O)[O-] + water, O: nitration of the aromatic ring with nitric acid | -25.5
NC(CCC(=O)O)c1ccc(C(F)(F)F)cc1 + chlorine, ClCl → NC(Cl)(CCC(=O)O)c1ccc(C(F)(F)F)cc1 + hydrogen chloride, Cl: chlorination of a saturated carbon | -34.6
NC(CCC(=O)O)c1ccc(C(F)(F)F)cc1 → CCC(N)c1ccc(C(F)(F)F)cc1 + carbon dioxide, O=C=O: loss of carbon dioxide | -5.8
NC(CCC(=O)O)c1ccc(C(F)(F)F)cc1 + chlorine, ClCl → NC(CCC(=O)O)c1ccc(C(F)(F)F)cc1Cl + hydrogen chloride, Cl: chlorination of the aromatic ring | -26.9
NC(CCC(=O)O)c1ccc(C(F)(F)F)cc1 + methanol, CO → COC(=O)CCC(N)c1ccc(C(F)(F)F)cc1 + water, O: esterification with methanol | -4.8
NC(CCC(=O)O)c1ccc(C(F)(F)F)cc1 + chlorine, ClCl → NC(c1ccc(C(F)(F)F)cc1)C(Cl)CC(=O)O + hydrogen chloride, Cl: chlorination of a saturated carbon | -29.8
'''
I looked at some old video from our French trips. Its stuff I haven’t put on the web. the performances are good, but what I notice is that in them, in some frames when I am playing violin, my back is so curved over it looks like I am never going to be able to get it straight again. The good news is that now (pains notwithstanding) am nowhere near as hunched as I used to be. I may use some of it and employ some video effects and editing to minimise the worse parts. put still shots in and stuff. It did give me a bit of the shivers though. I also looked at the gig diarys from 2012 onwards. Many weeks were 3 gigs and some were 4. or more Incredibly busy. Even 2018 was much, much busier than I thought it was. I hope i can get my sea legs back again.
Evening all, mind how you go.